The State Department May 27 turned down a Venezuelan request for extradition of Cuban exile Luis Posada Carriles to Venezuela. It claimed a lack of supporting evidence. Posada, a Venezuelan citizen accused of bombing a Cuban airliner and killing 73 people, faces court proceedings there interrupted by a jail escape in 1985.
Venezuela officials said the U.S. was only responding to a request for a “provisional arrest” of Posada, and that a formal extradition request was on the way. Cuban officials suggest that Washington is preparing for Posada’s extradition to El Salvador, for the lesser crime of having entered that country using false identities.
The Bush administration is facing mounting criticism that its delaying maneuvers on Posada reflect hypocrisy on anti-terrorism. Twenty members of Congress sent President Bush a letter May 19 calling for Posada’s extradition to Venezuela, “where he is a fugitive from justice.”
The lawmakers cited evidence from recently released FBI documents suggesting Posada’s involvement in the 1976 assassination in Washington of former Chilean diplomat Orlando Letelier and his assistant, U.S. citizen Ronni Moffit. It was “one of the worst acts of foreign terrorism on American soil to that date,” the letter said.
The letter recalls 1989 comments from an associate U.S. attorney general decrying the imminent release from detention of Posada’s co-conspirator Orlando Bosch. “We must look on terrorism as a universal evil, even if it is directed toward those with whom we have no political sympathy.” The earlier President Bush went on to free Bosch. Cuba is now demanding that he too be brought to justice.
Thousands of Venezuelans marched May 28 in Caracas demanding Posada’s extradition. The same day, several groups held a similar demonstration in Miami. Representatives from 50 nations are expected to attend an emergency meeting on terrorism June 2-3 convened by Cuba. European Union nations so far have been silent on the case.
The U.S. National Network on Cuba plans demonstrations June 13 throughout the U.S. That’s the day Posada faces an immigration hearing on the charge of illegal entry. Posada could benefit from the 1966 Cuban Adjustment Act under which Cubans arriving in the U.S. are allowed to stay. Also of concern to the administration is the possibility that Posada, who worked for the CIA, could embarrass the U.S. government by revealing past CIA illegal actions if he is brought before a Venezuelan court.
The administration has taken pains recently to humiliate Venezuela. The State Department refused to grant a visa to Omar Mora, president of the Venezuelan Supreme Court. It may have been retaliation for the court’s authorization of the Venezuelan request for Posada’s extradition. U.S. officials accused Venezuela of seeking to embarrass the Bush administration by creating “a public relations issue.”
On May 20, Bush spent 45 minutes with a Miami group led by Luis Zúñiga. Zúñiga led armed assaults against the Cuban government inside Cuba and served as paramilitary organizer for the Cuban-American National Foundation. In that capacity, he arranged for Posada’s financial and logistical support.

[To do]
Copy the lines further on from the one with "1.091, C14" on.

[Input]
____________
Calculated positions (Å), a relaxed molecule. Atoms in no particular order

{"atoms": ["C", "C", "O", "C", "H", "C", "N", "H", "H", "H", "C", "O", "H", "C", "C", "C", "H", "H", "H", "H", "C"],
 "positions": [[0.559, -3.682, 1.095], [-0.499, -0.442, 0.199], [-0.367, -2.759, 0.719], [0.291, -1.575, 0.594], [2.357, -0.956, 0.867], [1.612, -1.73, 0.884], [0.648, 3.176, -1.723], [0.303, 3.402, 0.312], [2.692, -3.61, 1.496], [1.454, 2.577, -1.599], [1.782, -3.111, 1.212], [0.164, 0.741, 0.065], [-2.893, 1.605, -0.69], [-0.758, 1.678, -0.311], [-1.984, 1.102, -0.412], [-0.239, 3.048, -0.566], [0.171, 2.842, -2.551], [0.192, -4.681, 1.24], [-2.569, -1.05, -0.048], [-1.092, 3.71, -0.704], [-1.82, -0.28, -0.079]]}

Bonds of each atom but hydrogen, with their lengths:
C1: O3 1.360, C11 1.355, H18 1.074
C2: C4 1.437, O12 1.363, C21 1.360
O3: C1 1.360, C4 1.360
C4: C2 1.437, O3 1.360, C6 1.361
C6: C4 1.361, H5 1.074, C11 1.430
N7: H10 1.012, C16 1.463, H17 1.012
C11: C1 1.355, C6 1.430, H9 1.076
O12: C2 1.363, C14 1.367
C14: O12 1.367, C15 1.358, C16 1.487
C15: H13 1.075, C14 1.358, C21 1.431
C16: N7 1.463, H8 1.091, C14 1.487, H20 1.089
C21: C2 1.360, C15 1.431, H19 1.075

Aromatic bonds: C1:O3, C1:C11, C2:O12, C2:C21, O3:C4, C4:C6, C6:C11, O12:C14, C14:C15, C15:C21

SMILES: NCc1ccc(-c2ccco2)o1

Atoms in the order of the SMILES: N7, C16, C14, C15, C21, C2, C4, C6, C11, C1, O3, O12
____________

[Result]
C16: N7 1.463, H8 1.091, C14 1.487, H20 1.089
C21: C2 1.360, C15 1.431, H19 1.075

Aromatic bonds: C1:O3, C1:C11, C2:O12, C2:C21, O3:C4, C4:C6, C6:C11, O12:C14, C14:C15, C15:C21

SMILES: NCc1ccc(-c2ccco2)o1

Atoms in the order of the SMILES: N7, C16, C14, C15, C21, C2, C4, C6, C11, C1, O3, O12